The leaves are changing colors, the sun begins to set a bit earlier, and there is a crisp breeze in the air with the sweet scent of pumpkin spice. It is officially fall y’all!
While the autumn season is a nice break from the humidity and heat, there are some dangers lurking outside. That is why here at The COVE, we are proud to share our fall pet safety tips and how you and your pets can be prepared for an emergency visit.
Bundle Up – It is Getting Cold Out There

Even if we haven’t felt it yet, the weather will start to get cooler, which will be a relief for some of our furriest friends, but it also can be dangerous for smaller and older pets.
For smaller dogs and short-haired breeds, using a sweater or pet-friendly jacket during cold weather can help keep them warm. During frigid temperatures, (45 degrees or below) limit your pets’ outdoor activities. Better yet, keep them indoors to prevent hypothermia and other cold-related injuries or illnesses.
For older cats and dogs, the chillier weather can exacerbate arthritis. If you notice a problem with your pet’s joints, make sure to contact your primary care veterinarian to schedule an examination.
The days are beginning to get shorter and that might mean more walks at night. Make sure your dog is always on a leash and wears reflective gear to be easily seen by motorists. For additional cold-weather safety tips, read our blog post, Common Winter Pet Emergencies.
Toxic Fall Dangers

Autumn also marks the beginning of the holiday season, and there will soon be lots of treats and festive decor in and around many pet homes. However, many of these items can be toxic or even deadly for cats and dogs.
Antifreeze is often used to keep cars running smoothly during the colder seasons. However, it is one of the worst offenders when it comes to outdoor toxins, as it smells and tastes sweet to animals. Thoroughly clean up any spills on your driveway or in the garage. Deicers and road salts are equally toxic, so make sure to wipe off your pet’s legs and paws when you come in from a walk.
Jumping into a pile of leaves it is the epitome of fall fun. However, it can be a breeding ground for bacteria and mold. Additionally, monitor your pets when they are frolicking in the back yard so they don’t ingest small sticks that can cause damage to the gastrointestinal tract.
Keep all holiday plants far out of your pets reach. For feline households, it might be better to use artificial plants and flowers. Popular holiday plants like chrysanthemums, holly, and mistletoe can make pets sick, and lilies can cause sudden kidney failure in cats.
Stash your Halloween candy far away from your pets. Sugar is no better for cats and dogs than it is for us. Additionally, chocolate can be toxic and even fatal, for both dogs and cats. Xylitol (an artificial sweetener found in most candies and even in some peanut butter) can be deadly for dogs – even in minimal amounts.
If you think your pet may have ingested something toxic, call us at 757-935-9111 or the ASPCA Poison Control Center at 888-426-4435 immediately.
Seasonal Changes

A change in weather and your pet’s environment can cause allergies. If you notice your pet is sneezing or coughing more this time of year, please make an appointment with your primary care veterinarian.
Pasted in at this point: simulation data
+++
**Electron affinities of radicals (calculated, isolated molecules, 298.15 K, machine-learned potential, ±1.8 kJ/mol)**

{"radical": "FC1=C[N]N=C1", "anion": "Fc1cn[n-]c1", "electron_affinity_kj_per_mol": 289.3}
{"radical": "FC1=N[N]N=C1", "anion": "Fc1cn[n-]n1", "electron_affinity_kj_per_mol": 343.4}
{"radical": "FC1=CN=N[N]1", "anion": "Fc1cnn[n-]1", "electron_affinity_kj_per_mol": 343.4}

-----

**Calculated conformers (isolated molecules, atoms numbered as in the SMILES, hydrogens last, machine-learned potential, ±0.4 kJ/mol)**

O=P(O)(O)OCBr:

conformer,shape,ΔE (kJ/mol)
1,O1-P2-O3-H8 -67°; O1-P2-O4-H9 16°; O1-P2-O5-C6 33°; P2-O5-C6-Br7 75°,0.0
2,O1-P2-O3-H8 68°; O1-P2-O4-H9 -12°; O1-P2-O5-C6 -174°; P2-O5-C6-Br7 93°,9.0
3,O1-P2-O3-H8 4°; O1-P2-O4-H9 167°; O1-P2-O5-C6 154°; P2-O5-C6-Br7 72°,9.2

O=P(O)(O)OCC1CC1:

conformer,shape,ΔE (kJ/mol)
1,O1-P2-O3-H10 -56°; O1-P2-O4-H11 -25°; O1-P2-O5-C6 26°; P2-O5-C6-C7 79°; O5-C6-C7-C8 -157°,0.0
2,O1-P2-O3-H10 -26°; O1-P2-O4-H11 -25°; O1-P2-O5-C6 -51°; P2-O5-C6-C7 171°; O5-C6-C7-C8 -83°,0.5
3,O1-P2-O3-H10 28°; O1-P2-O4-H11 30°; O1-P2-O5-C6 46°; P2-O5-C6-C7 -88°; O5-C6-C7-C8 -80°,0.9
4,O1-P2-O3-H10 39°; O1-P2-O4-H11 -168°; O1-P2-O5-C6 -32°; P2-O5-C6-C7 -75°; O5-C6-C7-C8 157°,3.1
5,O1-P2-O3-H10 -20°; O1-P2-O4-H11 -39°; O1-P2-O5-C6 -180°; P2-O5-C6-C7 -171°; O5-C6-C7-C8 -150°,4.8

O=P(O)(O)OCc1ccc(C(F)(F)F)cc1:

conformer,shape,ΔE (kJ/mol)
1,O1-P2-O3-H17 -29°; O1-P2-O4-H18 -30°; O1-P2-O5-C6 -51°; P2-O5-C6-C7 110°; O5-C6-C7-C8 111°,0.0
2,O1-P2-O3-H17 29°; O1-P2-O4-H18 34°; O1-P2-O5-C6 46°; P2-O5-C6-C7 -110°; O5-C6-C7-C8 73°,0.0
3,O1-P2-O3-H17 -59°; O1-P2-O4-H18 6°; O1-P2-O5-C6 -31°; P2-O5-C6-C7 -68°; O5-C6-C7-C8 -76°,0.1
4,O1-P2-O3-H17 17°; O1-P2-O4-H18 45°; O1-P2-O5-C6 33°; P2-O5-C6-C7 68°; O5-C6-C7-C8 76°,0.2
5,O1-P2-O3-H17 63°; O1-P2-O4-H18 25°; O1-P2-O5-C6 -29°; P2-O5-C6-C7 -69°; O5-C6-C7-C8 -75°,0.9

O=P(O)(O)OCc1ccc(Cl)cc1:

conformer,shape,ΔE (kJ/mol)
1,O1-P2-O3-H14 47°; O1-P2-O4-H15 -29°; O1-P2-O5-C6 -35°; P2-O5-C6-C7 -67°; O5-C6-C7-C8 98°,0.0
2,O1-P2-O3-H14 -35°; O1-P2-O4-H15 -29°; O1-P2-O5-C6 -45°; P2-O5-C6-C7 109°; O5-C6-C7-C8 -77°,0.3
3,O1-P2-O3-H14 -47°; O1-P2-O4-H15 -173°; O1-P2-O5-C6 33°; P2-O5-C6-C7 68°; O5-C6-C7-C8 79°,2.9
4,O1-P2-O3-H14 29°; O1-P2-O4-H15 28°; O1-P2-O5-C6 49°; P2-O5-C6-C7 -176°; O5-C6-C7-C8 -57°,3.3
5,O1-P2-O3-H14 22°; O1-P2-O4-H15 175°; O1-P2-O5-C6 52°; P2-O5-C6-C7 -164°; O5-C6-C7-C8 82°,6.2

O=[N+]([O-])COP(=O)(O)O:

conformer,shape,ΔE (kJ/mol)
1,O1-N2-C4-O5 -18°; N2-C4-O5-P6 82°; C4-O5-P6-O7 20°; O5-P6-O8-H12 -105°; O5-P6-O9-H13 51°; hydrogen bond O9-H···O1 2.06 Å,0.0
2,O1-N2-C4-O5 -165°; N2-C4-O5-P6 -82°; C4-O5-P6-O7 -18°; O5-P6-O8-H12 -80°; O5-P6-O9-H13 -55°; hydrogen bond O9-H···O3 2.08 Å,2.8
3,O1-N2-C4-O5 -10°; N2-C4-O5-P6 79°; C4-O5-P6-O7 130°; O5-P6-O8-H12 41°; O5-P6-O9-H13 138°; hydrogen bond O8-H···O1 2.01 Å,13.2

O=[N+]([O-])c1ccc(COP(=O)(O)O)cc1:

conformer,shape,ΔE (kJ/mol)
1,O1-N2-C4-C5 -180°; C6-C7-C8-O9 72°; C7-C8-O9-P10 -110°; C8-O9-P10-O11 46°; O9-P10-O12-H20 158°,0.0
2,O1-N2-C4-C5 -179°; C6-C7-C8-O9 104°; C7-C8-O9-P10 -71°; C8-O9-P10-O11 -26°; O9-P10-O12-H20 -107°,1.9
3,O1-N2-C4-C5 1°; C6-C7-C8-O9 -124°; C7-C8-O9-P10 176°; C8-O9-P10-O11 -48°; O9-P10-O12-H20 98°,3.2
4,O1-N2-C4-C5 180°; C6-C7-C8-O9 77°; C7-C8-O9-P10 69°; C8-O9-P10-O11 31°; O9-P10-O12-H20 62°,4.6
5,O1-N2-C4-C5 -1°; C6-C7-C8-O9 170°; C7-C8-O9-P10 165°; C8-O9-P10-O11 180°; O9-P10-O12-H20 166°,6.0
+++
Back to the piece.
Additionally, one hiding danger to our pets is local wildlife. Snakes are gearing up for hibernation and might be more active and increase the possibilities of bites. On walks, keep your dog on a short leash, away from holes, and if you suspect a snake has attacked your pet, seek immediate medical attention.
Be Prepared for an Emergency
If your dog or cat does suffer an illness or injury this fall, it is always best to be prepared!
- Keep a pet first-aid kit with you at home and in the car
- Save your local animal emergency hospital’s phone number (The COVE 757-935-9111)
- Have your pet’s vaccines, medical records, and primary care veterinarian information readily available
- Invest in pet insurance before you need it! We understand emergencies are unexpected and can be costly; however, most animal insurance policies cover urgent and advanced medical care.
The COVE is OPEN 24/7
You can trust in the care of our Emergency Department, led by Jacqueline Nobles, DVM, DACVECC, a board-certified specialist in emergency and critical care. The COVE is open 24 hours a day, 365 days a year. We are located at 6550 Hampton Roads Pkwy, #113, Suffolk, VA. We welcome your call anytime, day or night, at 757-935-9111.
About Us
The COVE’s veterinarians and staff wholeheartedly embrace the core values of community, collaboration, commitment, compassion, and integrity. This focus ensures that pets, the people who love them, and their primary care veterinarians have as positive and affirming a healthcare experience as possible, regardless of the circumstances that bring us all together.